Preliminary Examination

Unrelated to the piece above, simulation data:
____________
Crystal structure (computed, machine-learned potential, ±0.7 kcal/mol per atom)

Na2CuLaCl6
Space group Fm-3m (No. 225), 40 atoms in the conventional cell
Cell: a = 10.453 Å
Na ×8
La ×4; neighbours 6 Cl at 2.73 Å
Cu ×4; neighbours 6 Cl at 2.50 Å
Cl ×24; neighbours 1 Cu at 2.50 Å, 1 La at 2.73 Å
Volume 285.5 Å³ per formula unit, formation energy -426 kcal/mol

Crystal structure (±3 kJ/mol per atom)

### CuLaNb2ClO7
Space group Pmm2 (No. 25), 12 atoms in the conventional cell
Cell: a = 3.877 Å, b = 11.654 Å, c = 3.875 Å
La ×1 at 0.5000 0.5000 0.9827
Nb ×2 at 0.0000 0.6910 0.4832
Cu ×1 at 0.0000 0.0000 0.5713
Cl ×1 at 0.5000 0.0000 0.9246
O ×2 at 0.0000 0.6546 0.9856
O ×2 at 0.5000 0.6544 0.4852
O ×1 at 0.0000 0.5000 0.4882
O ×2 at 0.0000 0.8429 0.4946
Volume 175.1 Å³ per formula unit, formation energy -3089 kJ/mol
____________
The piece goes on here.

The purpose of the preliminary exam is to ensure competency in a teaching field and to establish a comprehensive intellectual framework for the dissertation project. The exam should be designed so that you approach your teaching interests and dissertation research in such a way as to engage a set of broad questions that will speak to scholars both within and outside the field of German Studies. You are not formally accepted as a candidate for the Ph.D. degree until the preliminary examination has been passed. You must be registered during the term in which you take the preliminary examination.

The exam centers on two equally weighted lists, one of which generally concerns itself with a broadly defined literary field, such as a recognized period, movement, or genre across several periods. The other list focuses on a more specific topic such as represents the student's projected area of doctoral research, it being understood that by “area” of doctoral research something broader is envisioned than a list of texts immediately pertinent to the “topic” of the dissertation. In keeping with the prevalent conception of German Studies, at least one of the exam lists ought to have a substantive interdisciplinary component; this might include integrating a particular historical span of literary production with an adjacent and related area, such as visual culture, music, religion, cultural anthropology, literary or critical theory, media studies, philosophy, linguistics, or political theory.

Written Component of Exam

The written portion of the exam is a take-home, open-book exam, consisting of two substantial questions, one on each field. 

Students are given 48 hours per question and are expected to write for each question an original essay of roughly 15 pages on the assigned topic.  Student are encouraged to make use of all available technology and of any materials, resources, data bases, etc., they would normally consult while doing research.

Between the two exam days, students must pause for at least 24 hours and for not more than one week.

Oral Component of Exam

The oral portion of the exam shall take place within no more than two weeks of the written exam and involves questions from all examiners over a period of up to two hours.

Examination Committee

For the preliminary exam, the committee consists of at least four faculty members, including the faculty advisor, selected by the student in consultation with their faculty advisor and the DGS. One committee member must have a specialization other than that of the student; this member is designated as the "minor area professor." The primary advisor serves as committee chair. Typically, faculty from the preliminary examination will also serve on the dissertation chapter and prospectus review and dissertation defense committees. In compliance with Graduate School requirements at Carolina, a fifth faculty member must be added to the committee for the dissertation chapter and prospectus review and for the dissertation defense.

The Duke University Graduate School requires that the Preliminary Examination committee must be appointed and approved by the Associate Dean of Academic Affairs at least one month (30 days) before the preliminary examination can take place. The committee consists of at least four members, with one member designated as chair. The intent of this rule is to provide students stability regarding committee membership.

Successful completion of the preliminary examination requires at least three affirmative votes and no more than one negative vote. The sole exception to this policy is that a negative vote cast by the chair of the examining committee will mean a failure on the examination. A student who fails the preliminary examination may apply, with the consent of the full supervisory committee and the Dean of the Graduate School, for the privilege of a second examination to be taken no earlier than three months after the date of the first. Successful completion of the second examination requires the affirmative vote of all committee members. Failure on the second examination will render a student ineligible to continue a program for the Ph.D. degree at Duke University.
The qualifying and/or preliminary examination may also be used as the completion exercise for awarding a master's degree, either for a terminal master's or, where appropriate, for awarding a master's en route to the Ph.D.